Monday, July 21, 2008


If you look directly below, you will see my new baby. The Iphone G3! I finally got my mitts on a phone today! (I'm still shocked!) This phone is perfect for me! It has: phone (duh), but also pretty much full internet, GPS, and a multitude of other applications! This is awesome for my studio, as I don't have a phone or internet! Now I pretty much do! And for those Simpsons fans out there, I named the phone "Jeebus". *snort*

I was able to get to my studio today after a work hiatus. (That is to say..I wasn't there because I was at a "real job".) The next couple of pictures are the result of my Homebrew Dye fabrics. The dark spots, which do not look all that interesting in the photos, are actually pretty interesting close up. They are the result of the mold that grew on the fabric. (You may say "eew", I say "keewl"!

(calculated results from elsewhere)
<<<
Ternary oxides from TeO2 and oxides of the alkali metals (calculated, machine-learned potential, ±30 kJ/mol)

| element | reaction | energy per formula unit of product (kJ/mol) |
| --- | --- | --- |
| Li | Li2O + 2 TeO2 -> Li2Te2O5 | -146 |
| Na | Na2O + 2 TeO2 -> Na2Te2O5 | -256 |
| K | K2O + 2 TeO2 -> K2Te2O5 | -348 |
| Cs | Cs2O + 2 TeO2 -> Cs2Te2O5 | -347 |

* * *

Relaxed crystal structures (±3 kJ/mol per atom)

### KNdP4O12
Space group P2_1 (No. 4), 36 atoms in the conventional cell
Cell: a = 7.243 Å, b = 8.400 Å, c = 7.965 Å, β = 91.97 °
K ×2 at 0.2710 0.4377 0.7206
Nd ×2 at 0.7656 0.2501 0.7573
P ×2 at 0.0017 0.3979 0.3801
P ×2 at 0.3781 0.0050 0.6016
P ×2 at 0.5648 0.8730 0.8999
P ×2 at 0.8977 0.6706 0.8967
O ×2 at 0.6109 0.4482 0.5739
O ×2 at 0.0395 0.1997 0.9264
O ×2 at 0.4634 0.1593 0.6501
O ×2 at 0.5431 0.3676 0.2772
O ×2 at 0.8311 0.5131 0.3457
O ×2 at 0.9691 0.2950 0.5278
O ×2 at 0.0819 0.0102 0.1776
O ×2 at 0.6861 0.7175 0.8728
O ×2 at 0.0090 0.7958 0.7875
O ×2 at 0.8284 0.9969 0.6119
O ×2 at 0.6841 0.0150 0.9255
O ×2 at 0.4329 0.8425 0.0349
Volume 242.2 Å³ per formula unit, formation energy -4823 kJ/mol

### Li2Co3MnO8
Space group P4_132 (No. 213), 56 atoms in the conventional cell
Cell: a = 7.968 Å
Li ×8 at 0.2479 0.2479 0.2479
Mn ×4 at 0.6250 0.1250 0.3750
Co ×12 at 0.8750 0.3749 0.3751
O ×24 at 0.6377 0.3626 0.3632
O ×8 at 0.1395 0.8605 0.3605
Volume 126.5 Å³ per formula unit, formation energy -2255 kJ/mol
Same arrangement of atoms: Li2Co3SnO8, Li2Co3TiO8

* * *

Relaxed crystal structures (±0.03 eV/atom)

### AlInO3
Space group Amm2 (No. 38), 10 atoms in the conventional cell
Cell: a = 3.100 Å, b = 5.647 Å, c = 8.586 Å
Al ×2 at 0.5000 0.0000 0.9527; neighbours 4 O at 1.74–1.79 Å
In ×2 at 0.0000 0.5000 0.8043; neighbours 5 O at 2.09–2.11 Å
O ×4 at 0.5000 0.2406 0.3425; neighbours 1 Al at 1.74 Å, 2 In at 2.09 Å
O ×2 at 0.0000 0.5000 0.5581; neighbours 2 Al at 1.79 Å, 1 In at 2.11 Å
Volume 75.2 Å³ per formula unit, formation energy -2.582 eV/atom

### YTaO4
Space group P2/c (No. 13), 12 atoms in the conventional cell
Cell: a = 5.102 Å, b = 5.427 Å, c = 5.284 Å, β = 96.57 °
Y ×2 at 0.5000 0.7647 0.7500; neighbours 8 O at 2.28–2.51 Å
Ta ×2 at 0.0000 0.3047 0.7500; neighbours 6 O at 1.86–2.20 Å
O ×4 at 0.7509 0.0827 0.5993; neighbours 1 Ta at 1.86 Å, 2 Y at 2.28–2.34 Å
O ×4 at 0.7679 0.5627 0.4932; neighbours 2 Ta at 1.98–2.20 Å, 2 Y at 2.31–2.51 Å
Volume 72.7 Å³ per formula unit, formation energy -3.609 eV/atom

### BaLa2Te5O14
Space group C2/c (No. 15), 88 atoms in the conventional cell
Cell: a = 18.966 Å, b = 5.987 Å, c = 13.257 Å, β = 108.05 °
Ba ×4 at 0.7500 0.2500 0.0000; neighbours 12 O at 2.73–3.41 Å
La ×8 at 0.8249 0.7271 0.8304; neighbours 8 O at 2.41–2.63 Å
Te ×8 at 0.5542 0.2518 0.0297; neighbours 3 O at 1.86–1.90 Å
Te ×8 at 0.8585 0.7455 0.1610; neighbours 3 O at 1.84–1.89 Å
Te ×4 at 0.0000 0.7944 0.7500; neighbours 4 O at 1.85–2.16 Å
O ×8 at 0.5631 0.5376 0.0873; neighbours 1 Te at 1.86 Å, 1 La at 2.50 Å
O ×8 at 0.5598 0.0975 0.7067; neighbours 1 Te at 1.85 Å, 1 La at 2.51 Å
O ×8 at 0.7986 0.0156 0.6798; neighbours 1 Te at 1.89 Å, 2 La at 2.57–2.63 Å, 1 Ba at 2.77 Å
O ×8 at 0.7114 0.0295 0.3289; neighbours 1 Te at 1.89 Å, 2 La at 2.53–2.60 Å, 1 Ba at 2.73 Å
O ×8 at 0.5824 0.7108 0.4051; neighbours 2 Te at 1.90–2.16 Å, 1 Ba at 3.04 Å
O ×8 at 0.6497 0.1662 0.1101; neighbours 1 Te at 1.87 Å, 1 La at 2.48 Å, 1 Ba at 2.78 Å
>>>
(end of the data)

The following photo is a few pieces of the Cabernet dyed fabrics. They are actually a prettier mauve than the pics seems to appear. The lighting wasn't so hot, and I used my new iphone camera (no flash). Some of the pieces are more solid like the top piece there, and the others looks almost like marble. Very neat! And the wine smells appears to have come out. The interesting fact is that after more than a week, the wine dyed pieces had no mold that I could see. I was a bit surprised at this, as wine also has sugars in it, which is what I assume fed the mold in the beer. Then again, the beer fabrics were left to the open, the wine ones were in ziplock baggies.

This is a piece I actually started working on several years ago, and put aside. Today I added most of the foliage at the bottom edge, as well as the trail and mountain on the left side. It's title is "For Pele's Sake!".

I was also able to do some fabric painting today. Love Dye-Na-Flow! And it was the first time I used silk salt for effects. I was pretty impressed with how well the Textile ones watered down as well...they lightened a bit, but not too dramatically.

It was a good day, and I was so thankful to be back at the studio. It looks as if I will be free to go in again tomorrow too! I will probably continue to work on "For Pele's Sake!" I want to paint the very white background a twilight blue, mottled with the silk salt. I realized it's a bit stupid to add the color to it after the fact...but I believe that garrish white is what made me put it aside several years ago. I will do some testing, but I think I can utilize some "No Flow" to help me get the color in without wrecking the pieces on top. The blue background will also allow me to use black tulle on top to keep the pieces down more easily, and keep them stable after quilting. (I'm afraid the water soluble stabilizer would leave areas at risk, like the lava sparks on top of the volcano.)

I hope to eventually figure out how to get my phone to remote blog..I know it does, just have to get it all worked out and learn it!

1 comment:

Mickey Depre said...

"For Pete's Sake" is EXCELLENT...I am laughing to myself because I too pulled out an "aged" piece on Sunday to finally minds.